Originators of Newsom Recall Campaign Detail Grassroots Movement

Originators of Newsom Recall Campaign Detail Grassroots Movement
A man looks at items on a table calling for the recall of Gov. Gavin Newsom outside the Pineapple Hill Saloon & Grill in Sherman Oaks, Calif., on Jan. 7, 2021. (Jamie Joseph/The Epoch Times)
Brad Jones

A petition to recall California Gov. Gavin Newsom has morphed into a populist juggernaut that’s gaining enough steam to pose a significant political threat to his administration.

With more than 1.5 million unverified signatures already gathered—the number of raw signatures needed to initiate a special recall election—the two men who launched the original Recall Gavin 2020 petition are confident they’ll reach the threshold of valid signatures needed by the March 17 deadline.

“It’s like I’m on a train. It’s an amazing journey that keeps getting more and more speed,” Mike Netter told The Epoch Times.

Netter, 63, and Orrin Heatlie, 52, formed the California Patriot Coalition, one of two groups spearheading the recall effort along with Rescue California headed by Anne Dunsmore. They told The Epoch Times they want to collect 2 million signatures combined, to ensure at least 1.5 million of them are deemed valid by the Secretary of State.

So far, the signature validation rate has hovered between about 82 percent and 85 percent, Netter said—considerably higher than the average rate of about 63 percent for most ballot initiatives.

California is one of 19 states where recalls are allowed, according to the National Conference of State Legislatures. If 1.5 million valid signatures are gathered by the March 17 deadline, California Secretary of State Shirley Weber must schedule a special election, expected by late summer or early fall.

A Recall Effort Is Born

In 2018, Newsom was elected by the widest margin in a gubernatorial race since 1950. Soon after, Heatlie said he began to follow news coverage of the governor’s plans to suspend the death penalty, close prisons, and allow sanctuary cities.

Heatlie recently retired after serving 25 years as a sergeant with the Yolo County Sheriff’s Department. As a police officer, he said he had seen enough of criminal justice reform policies under Newsom’s predecessor, former Gov. Jerry Brown, and their real-world impacts, including widespread drug abuse and homelessness.

“I was sitting in my living room one day, and I had seen a news conference with Gavin Newsom, which I took objection to, and I started researching recalls. I thought for sure if this guy’s out here doing this kind of stuff, somebody had to have launched a recall,” Heatlie said.

Heatlie attended a small meeting to support the efforts of Republican congressional candidate Erin Cruz to recall Newsom. Netter, a seasoned distribution, sales, and marketing executive, went to the same event.

As the two became more involved in social media groups related to the recall campaign, they realized Cruz’s effort would likely fail. They were correct; it fizzled after gathering a few hundred thousand signatures, they said.

After spending hours on the phone one night more than a year ago, Heatlie and Netter hammered out a plan to form a new political action committee (PAC), the California Patriot Coalition, and launch another recall petition.

They designed a petition that could be printed on 8.5-by-11-inch sheets rather than on legal-size paper, making it much easier for most people to print on their home computers. Then they went to work, organizing and developing strong social media networks.

Netter said Recall Gavin 2020 is a “grassroots movement” that is more about policy than politics.

“We are just people. We have no motivation, other than getting Gavin out of office to make this state a better place,” Netter said. “We’re really just a group of concerned people with no political experience, not extreme right-wing or anything like the press tries to make us out.”

Netter, a real estate agent, is concerned with more pragmatic issues, like the exodus of people and businesses from California. “Ideology versus practicality, that’s what California has come down to. It’s not a practical state to live in anymore,” he said.

“Everybody kind of wants the same thing. They really want to have a decent job, raise their kids decently, be pretty safe on the streets, and be able to live their lives. So we have to have practicality, or we can’t exist economically and socially.”

Picking Up Steam

The California Patriot Coalition gathered about 5,000 volunteers to collect signatures throughout the state. In November 2020, the group succeeded in getting an extension for petitioning through March.

Dunsmore formed Rescue California around the same time and month. Simultaneously, she launched a mail campaign and recruited another 13,000 or so volunteers to complement the on-the-ground petitioning of the California Patriot Coalition, which has collected the majority of signatures.

Both groups are conducting their own in-house verification of signatures to reduce the odds they could be rejected when they reach each of California’s 58 counties’ Registrar of Voters offices. Those offices verify the signatures, tossing out duplicates and non-eligible voters, Dunsmore told The Epoch Times recently.

Following the March 17 deadline, signature status reports are due on March 18 and April 19. The county signature verification deadline is April 29.

From there, the petitions go to the Secretary of State, where more signatures could be rejected before the final tally of valid signatures is declared.

If the recall effort is successful and a special election is called, voters can expect to see a yes/no question on the ballot asking them whether Newsom should be recalled. If yes, voters will have a slate of possibly more than 100 candidates to replace him. Newsom cannot put his name on the ballot.

If the voters decide to oust Newsom, he’ll be out of office in about a week, Dunsmore told The Epoch Times recently.

French Laundry

Newsom’s popularity plummeted in mid-November when he was seen at a private indoor dinner party at the posh French Laundry restaurant in Napa. The governor was not wearing a mask and was in clear violation of social-distancing mandates during his own statewide stay-at-home order. The incident took place shortly after Newsom told Californians to wear masks and limit social gatherings, even with family members, as the holiday season approached.

Extended lockdowns, massive unemployment fraud, and a chaotic vaccine distribution system have contributed to further criticism, indicating the recall has become as much a referendum on the governor’s response to the pandemic as a backlash against his policies.

“Thanks to Gavin Newsom,” the recall petition “is going quite well,” Netter said.

Neither Newsom nor his spokesman, Dan Newman, have responded to inquiries by The Epoch Times about the recall.

However, CalMatters recently reported that Newman referred to recall supporters as “a strange mishmash of people who are motivated for different reasons.”

“You’ve got some pro-Trump, anti-mask, anti-vaccine extremists, along with opportunistic and ambitious Republican politicians who would like to be governor,” Newman said.

Secretary of State Shirley Weber’s Office has also not responded to inquiries by The Epoch Times.

Jen Psaki, the press secretary for President Joe Biden, said via Twitter the president “clearly opposes any effort” to recall Newsom. She added that the two share a commitment to a range of issues, including “addressing the climate crisis to getting the pandemic under control.”

Since 1913, there have been 178 recall attempts of state elected officials in California. Ten recall efforts collected enough signatures to qualify for the ballot and of those, the elected official was recalled in six instances, according to the SOS website.

So far, Gray Davis has been the only California governor to be recalled. Davis, a Democrat, was ousted on Oct. 7, 2003. He was succeeded by Republican Arnold Schwarzenegger, who won the recall election. Organizers of the Davis recall petition gathered 400,000 more signatures than needed, totaling some 1.3 million.

Tara MacIsaac of The Epoch Times contributed to this report.

Count the lines below that hold "OCC"?

~~~
# Bond dissociation enthalpy by substituent (computed, gas phase, 298.15 K, ±0.5 kcal/mol)

substituent: molecule | product | bond dissociation enthalpy (kcal/mol)
4-fluorophenyl: CC(Cc1ccc(F)cc1)OC(=O)CS | C[CH]OC(=O)CS + [CH2]c1ccc(F)cc1 | 78.3
carboxy: CC(CC(=O)O)OC(=O)CS | C[CH]OC(=O)CS + [CH2]C(=O)O | 85.6
ethyl: CCCC(C)OC(=O)CS | [CH2]CC + C[CH]OC(=O)CS | 89.4
acetoxy: CC(=O)OCC(C)OC(=O)CS | [CH2]OC(C)=O + C[CH]OC(=O)CS | 89.7
H: CC(C)OC(=O)CS | [CH3] + C[CH]OC(=O)CS | 90.0
fluoromethyl: CC(CCF)OC(=O)CS | C[CH]OC(=O)CS + [CH2]CF | 90.3
cyanomethyl: CC(CCC#N)OC(=O)CS | C[CH]OC(=O)CS + [CH2]CC#N | 90.9

methylsulfonyl: CC(=O)OC(=O)CCC(=O)S(C)(=O)=O | CC(=O)OC(=O)[CH]CC(=O)S(C)(=O)=O + [H] | 95.3
4-cyanophenyl: CC(=O)OC(=O)CCC(=O)c1ccc(C#N)cc1 | CC(=O)OC(=O)[CH]CC(=O)c1ccc(C#N)cc1 + [H] | 95.3
methyl: CC(=O)CCC(=O)OC(C)=O | CC(=O)C[CH]C(=O)OC(C)=O + [H] | 95.4
tert-butyl: CC(=O)OC(=O)CCC(=O)C(C)(C)C | CC(=O)OC(=O)[CH]CC(=O)C(C)(C)C + [H] | 95.7
carboxy: CC(=O)OC(=O)CCC(=O)C(=O)O | CC(=O)OC(=O)[CH]CC(=O)C(=O)O + [H] | 95.8
allyl: C=CCC(=O)CCC(=O)OC(C)=O | C=CCC(=O)C[CH]C(=O)OC(C)=O + [H] | 96.1
H: CC(=O)OC(=O)CCC=O | CC(=O)OC(=O)[CH]CC=O + [H] | 96.4
difluoromethyl: CC(=O)OC(=O)CCC(=O)C(F)F | CC(=O)OC(=O)[CH]CC(=O)C(F)F + [H] | 96.7
cyano: CC(=O)OC(=O)CCC(=O)C#N | CC(=O)OC(=O)[CH]CC(=O)C#N + [H] | 96.8

vinyl: C=CCS(=O)(=O)NCC1CC1 | C=C[CH]S(=O)(=O)NCC1CC1 + [H] | 88.2
ethynyl: C#CCS(=O)(=O)NCC1CC1 | C#C[CH]S(=O)(=O)NCC1CC1 + [H] | 91.0
amino: NCS(=O)(=O)NCC1CC1 | N[CH]S(=O)(=O)NCC1CC1 + [H] | 91.6
hydroxy: O=S(=O)(CO)NCC1CC1 | O=S(=O)([CH]O)NCC1CC1 + [H] | 93.2
methylthio: CSCS(=O)(=O)NCC1CC1 | CS[CH]S(=O)(=O)NCC1CC1 + [H] | 94.3
methoxy: COCS(=O)(=O)NCC1CC1 | CO[CH]S(=O)(=O)NCC1CC1 + [H] | 96.3
acetyl: CC(=O)CS(=O)(=O)NCC1CC1 | CC(=O)[CH]S(=O)(=O)NCC1CC1 + [H] | 97.7
carboxy: O=C(O)CS(=O)(=O)NCC1CC1 | O=C(O)[CH]S(=O)(=O)NCC1CC1 + [H] | 98.6
methoxycarbonyl: COC(=O)CS(=O)(=O)NCC1CC1 | COC(=O)[CH]S(=O)(=O)NCC1CC1 + [H] | 98.7
carbamoyl: NC(=O)CS(=O)(=O)NCC1CC1 | NC(=O)[CH]S(=O)(=O)NCC1CC1 + [H] | 98.8
isopropyl: CC(C)CS(=O)(=O)NCC1CC1 | CC(C)[CH]S(=O)(=O)NCC1CC1 + [H] | 99.2
methyl: CCS(=O)(=O)NCC1CC1 | C[CH]S(=O)(=O)NCC1CC1 + [H] | 100.1
tert-butyl: CC(C)(C)CS(=O)(=O)NCC1CC1 | CC(C)(C)[CH]S(=O)(=O)NCC1CC1 + [H] | 100.2
fluoro: O=S(=O)(CF)NCC1CC1 | O=S(=O)([CH]F)NCC1CC1 + [H] | 100.4
ethyl: CCCS(=O)(=O)NCC1CC1 | CC[CH]S(=O)(=O)NCC1CC1 + [H] | 100.5
nitro: O=[N+]([O-])CS(=O)(=O)NCC1CC1 | O=[N+]([O-])[CH]S(=O)(=O)NCC1CC1 + [H] | 101.3
aminomethyl: NCCS(=O)(=O)NCC1CC1 | NC[CH]S(=O)(=O)NCC1CC1 + [H] | 101.6
hydroxymethyl: O=S(=O)(CCO)NCC1CC1 | O=S(=O)([CH]CO)NCC1CC1 + [H] | 102.0
trifluoromethyl: O=S(=O)(CC(F)(F)F)NCC1CC1 | O=S(=O)([CH]C(F)(F)F)NCC1CC1 + [H] | 103.5
H: CS(=O)(=O)NCC1CC1 | [CH2]S(=O)(=O)NCC1CC1 + [H] | 104.0

* * *

Electron affinities of radicals (computed, gas phase, 298.15 K, from a machine-learned potential, ±0.5 kcal/mol)

radical	anion	electron affinity (kcal/mol)
[NH]CC1CC(=O)NC1=O	[NH-]CC1CC(=O)NC1=O	33.3
O=C1CCCC[C]1F	O=C1CCCC[C-]1F	36.8
C[C]1CC(=O)NC1=O	C[C-]1CC(=O)NC1=O	43.9
O=C1[CH]CCCC1F	O=C1[CH-]CCCC1F	44.0
O=CC1C[CH]C(=O)CC1	O=CC1C[CH-]C(=O)CC1	44.0
O=CC1CCC[CH]C1=O	O=CC1CCC[CH-]C1=O	46.9
O=C[C]1CCC(=O)CC1	O=C[C-]1CCC(=O)CC1	47.0
O=C1C[C](F)C(=O)N1	O=C1C[C-](F)C(=O)N1	47.9
O=C1[CH]CC(=O)N1	O=C1[CH-]CC(=O)N1	48.7
CS[C]1CC(=O)NC1=O	CS[C-]1CC(=O)NC1=O	48.7
NC[C]1CC(=O)NC1=O	NC[C-]1CC(=O)NC1=O	49.3
CC1[CH]C(=O)NC1=O	CC1[CH-]C(=O)NC1=O	49.5
C=C[C]1CC(=O)NC1=O	C=C[C-]1CC(=O)NC1=O	49.9
~~~

1